== Given ==
'''
Bonds broken and formed (computed, gas phase, 298.15 K, bond dissociation enthalpies in kJ/mol, ±2 kJ/mol)

C1COC(C2CC2)CN1 + hydrogen bromide, Br → BrC1CNCCO1 + cyclopropane, C1CC1: ΔH 19.2 kJ/mol
  broken: C-C in C1COC(C2CC2)CN1 411.2, Br-H in hydrogen bromide, Br 364.7
  formed: C-Br in BrC1CNCCO1 302.0, C-H in cyclopropane, C1CC1 454.7
'''

== Exercise ==
Copy the lines before this from the one with "19.2 kJ/mol" on.

== Solution ==
C1COC(C2CC2)CN1 + hydrogen bromide, Br → BrC1CNCCO1 + cyclopropane, C1CC1: ΔH 19.2 kJ/mol
  broken: C-C in C1COC(C2CC2)CN1 411.2, Br-H in hydrogen bromide, Br 364.7
  formed: C-Br in BrC1CNCCO1 302.0, C-H in cyclopropane, C1CC1 454.7

Monday, May 6, 2013

This Articles ather Rathiloganathan Selvraj EXPERIENCES WITH NATURAL FOOD

     My name is Rathiloganathan and I am 33. I am living in India, married and have two daughters of age 10 and 5. I was a non-vegetarian before and I also used to take lot of milk and milk products like milk, curd, butter, ghee, buttermilk, cheese etc. I was having wheezing problem, pain in the body, continuous sneezing in the morning,  sweating in the body etc. I use to give 3 glasses of milk everyday to my elder daughter when she was 5 years old  thinking that milk is very nutritious with calcium and protein. She used to suffer from cold and cough very often. I was under the impression that I was providing the most nutritious combination of food - egg and milk. Yet something was wrong with her immunity that she fell sick often. Visit to the physician became a regular affair, atleast once in a month. When my second daughter was born I consumed lots of egg in my diet thinking that it will help in lactation. I became so fat and I weighed 75 kgs (My height is only 150 cms) and it also resulted in lots of complications to the body. My husband suffered from migraine, kidney stone and rheumatism. My search of health books for the correct diet ended with the book IYARKAI UNAVE NOI THEERKUM MARUNTHU written by Shri. M.A.Appan  in Tamil. The topic of the book means that NATURAL FOOD IS THE MEDICINE FOR ALL DISEASES. Reading the book I was totally amazed to know that the author himself who was a leprosy patient in his younger days got rid of leprosy and is leading a healthy life. Though he tried all types of treatments, he did not get cured. On the advice of his brother Shri. Ramakrishnan he stopped all medicines and ate natural food only and got rid of leprosy. He is now living in kulasekarapattinam of Tamilnadu. He is 70 now and takes care of  3 acre land all by himself. Many persons had told their experiences regarding natural food  in that book. I was more and more amazed to read that many coma, epilepsy, asthma, cancer patients who were left hopeless by the allopathy doctors have got cured by natural food. So I stopped non-veg and reduced milk and milk products in my diet. Before that I used to buy 2 litres of milk every day for my family. Now at present I have completely stopped milk and milk products after 4 years. At the same time I started to include natural food (raw and uncooked food) in my diet. Gradually I got rid of all my diseases without any medicines. My daughters and my husband are also healthy now. My weight came to 51 Kgs without any exercise. I feel very active and enthusiastic now. It has brought positive changes in my character too. Now I am tolerant, smiling, cheerful and relaxed with  sound mind. I am a working mom. I am able to balance both home and office at ease. I don't get stressed up or get exhausted at the end of the day. I work on computers and still have healthy eyes/vision. I don't have eye irritation, watering of eyes etc even if I work for long hours (12 hrs) in the system. I wish the readers to follow this diet and be healthy.

Sunday, May 5, 2013


     Blood is alkaline. Raw food is also alkaline. Raw food maintains the alkaline nature of the blood easily. When food is cooked it becomes acidic. Cooked food taken turns the blood to acidic nature.  Hence the body fights to turn the blood into alkaline to maintain the health. When it fails to do so we become a prey to

Thursday, May 2, 2013


              Only water should be taken when thirsty.  Those who can't can take juices. After the sickness has reduced juicy fruits and fleshy fruits can be included little by little for a few days.  Then after recovery nuts can be included.  During fasting taking rest is a must.  If airy places are available rest can be taken there.  Energy losing activities such as watching TV, talking more, listening to music, walking long distances should be avoided.  The body should be helped to divert all its energy to cure the body.  Due to fasting the toxin level in the body gets reduced. Since the toxin level is reduced the diseases also gets reduced.

Wednesday, May 1, 2013


             2 spoons of ginger juice daily will help those with weak digestion.  The white colour sediment which settles after the juice is taken should not be eaten. Juice taken should be kept for 15 minutes for the sediment to settle and then taken with a spoonful of honey.  Not advisable for ulcer patients.  They can chew cumin
instead.  Drink warm water made by boiling cumin and pepper in it.